Task:
Give each line below that contains "TbBr3".

Data:
'''
## Reaction energies between solids at 0 K (calculated)

3 ScF3 + CsF → CsSc3F10   -22 ± 2 kcal/mol
7 TiO2 + Na2O → Na2Ti7O15   -47 ± 9 kcal/mol
XeF6 + NbF5 → XeNbF11   -8 ± 2 kcal/mol
Na2O + 3 Sb2O5 → 2 NaSb3O8   -102 ± 9 kcal/mol
Li2Se + K2Se → 2 KLiSe   -7 ± 4 kcal/mol
2 RbF + MgF2 → Rb2MgF4   -14 ± 1.2 kcal/mol

* * *

2 B2O3 + Eu2O3 → Eu2B4O9   -189 ± 20 kJ/mol
MgO + SO2 → MgSO3   -94 ± 11 kJ/mol
3 MnTe + Rb2Te → Rb2Mn3Te4   -105 ± 30 kJ/mol
2 BaCl2 + ScCl3 → Ba2ScCl7   7 ± 7 kJ/mol
3 Ta2O5 + Ce2O3 → 2 CeTa3O9   -274 ± 40 kJ/mol
3 RbF + DyF3 → Rb3DyF6   18 ± 7 kJ/mol
B2O3 + 3 CuO → Cu3B2O6   -22 ± 18 kJ/mol
3 HgI2 + 2 CsI → Cs2Hg3I8   -25 ± 9 kJ/mol
PdO + 2 Nd2O3 → PdNd4O7   -38 ± 19 kJ/mol
P2O5 + 3 TeO2 → P2Te3O11   -132 ± 50 kJ/mol

* * *

Ag2Se + Lu2Se3 -> 2 AgLuSe2   −0.07 ± 0.2 eV
AlBr3 + TlBr -> TlAlBr4   −0.51 ± 0.04 eV
3 NaBr + TbBr3 -> Na3TbBr6   −0.29 ± 0.07 eV
'''

Answer:
3 NaBr + TbBr3 -> Na3TbBr6   −0.29 ± 0.07 eV